Crystal structures (calculated, ±5 kJ/mol per atom)

GdNi2B2C
Space group I4/mmm (No. 139), 12 atoms in the conventional cell
Cell: a = 3.567 Å, c = 10.313 Å
Gd ×2 at 0.5000 0.5000 0.5000; neighbours 4 C at 2.52 Å, 8 B at 2.93 Å, 8 Ni at 3.14 Å, 4 Gd at 3.57 Å
Ni ×4 at 0.5000 0.0000 0.7500; neighbours 4 B at 2.09 Å, 4 Ni at 2.52 Å, 4 Gd at 3.14 Å
B ×4 at 0.5000 0.5000 0.8560; neighbours 1 C at 1.48 Å, 4 Ni at 2.09 Å, 4 Gd at 2.93 Å
C ×2 at 0.5000 0.5000 0.0000; neighbours 2 B at 1.48 Å, 4 Gd at 2.52 Å
Volume 65.6 Å³ per formula unit, formation energy -297 kJ/mol

---

Sc
Space group I4/mcm (No. 140), 8 atoms in the conventional cell
Cell: a = 6.200 Å, c = 5.429 Å
Sc ×8 at 0.1645 0.6645 0.5000; neighbours 11 Sc at 2.88–3.40 Å
Volume 26.1 Å³ per formula unit, formation energy 24 kJ/mol

* * *

Crystal structures (±1.2 kcal/mol per atom)

### MgSi2
Space group C2/m (No. 12), 24 atoms in the conventional cell
Cell: a = 9.557 Å, b = 4.388 Å, c = 10.697 Å, β = 108.48 °
Mg ×4 at 0.0279 0.5000 0.8506; neighbours 10 Si at 2.69–3.11 Å, 3 Mg at 3.27–3.40 Å
Mg ×4 at 0.8689 0.0000 0.6234; neighbours 7 Si at 2.84–2.95 Å, 2 Mg at 3.27 Å
Si ×4 at 0.5667 0.0000 0.6118; neighbours 3 Si at 2.33–2.45 Å, 4 Mg at 2.69–2.92 Å
Si ×4 at 0.8690 0.0000 0.9341; neighbours 4 Si at 2.45–2.53 Å, 5 Mg at 2.96–3.11 Å
Si ×4 at 0.3132 0.5000 0.3461; neighbours 3 Si at 2.36–2.45 Å, 4 Mg at 2.84–2.95 Å
Si ×4 at 0.7501 0.5000 0.8860; neighbours 4 Si at 2.36–2.53 Å, 4 Mg at 2.80–2.99 Å
Volume 53.2 Å³ per formula unit, formation energy 13 kcal/mol

### MoWSe2S2
Space group P3m1 (No. 156), 12 atoms in the conventional cell
Cell: a = 3.210 Å, c = 33.652 Å
Mo ×1 at 0.0000 0.0000 0.0974; neighbours 6 Se at 2.51 Å
Mo ×1 at 0.0000 0.0000 0.4664; neighbours 6 S at 2.41 Å
W ×1 at 0.3333 0.6667 0.2853; neighbours 6 S at 2.42 Å
W ×1 at 0.3333 0.6667 0.6538; neighbours 6 Se at 2.51 Å
Se ×1 at 0.0000 0.0000 0.7042; neighbours 3 W at 2.51 Å
Se ×1 at 0.3333 0.6667 0.0473; neighbours 3 Mo at 2.51 Å
Se ×1 at 0.3333 0.6667 0.1476; neighbours 3 Mo at 2.51 Å
Se ×1 at 0.0000 0.0000 0.6034; neighbours 3 W at 2.51 Å
S ×1 at 0.0000 0.0000 0.3313; neighbours 3 W at 2.42 Å
S ×1 at 0.3333 0.6667 0.4205; neighbours 3 Mo at 2.41 Å
S ×1 at 0.3333 0.6667 0.5123; neighbours 3 Mo at 2.41 Å
S ×1 at 0.0000 0.0000 0.2392; neighbours 3 W at 2.42 Å
Volume 150.2 Å³ per formula unit, formation energy -108 kcal/mol

### Hf2TaN3
Space group P-62m (No. 189), 6 atoms in the conventional cell
Cell: a = 5.324 Å, c = 2.991 Å
Hf ×2 at 0.6667 0.3333 0.0000; neighbours 6 N at 2.23 Å
Ta ×1 at 0.0000 0.0000 0.5000; neighbours 3 N at 2.05 Å
N ×3 at 0.6143 0.6143 0.5000; neighbours 1 Ta at 2.05 Å, 4 Hf at 2.23 Å
Volume 73.4 Å³ per formula unit, formation energy -206 kcal/mol

### HfMo2O8
Space group P-31c (No. 163), 66 atoms in the conventional cell
Cell: a = 10.111 Å, c = 11.630 Å
Hf ×4 at 0.6667 0.3333 0.4777; neighbours 6 O at 2.06 Å
Hf ×2 at 0.0000 0.0000 0.0000; neighbours 6 O at 2.06 Å
Mo ×12 at 0.6717 0.6596 0.8501; neighbours 4 O at 1.70–1.79 Å
O ×12 at 0.4975 0.3320 0.1225; neighbours 1 Mo at 1.78 Å, 1 Hf at 2.06 Å
O ×12 at 0.3379 0.5008 0.0777; neighbours 1 Mo at 1.79 Å, 1 Hf at 2.06 Å
O ×12 at 0.3171 0.3571 0.2945; neighbours 1 Mo at 1.70 Å
O ×12 at 0.8344 0.8315 0.3981; neighbours 1 Mo at 1.79 Å, 1 Hf at 2.06 Å
Volume 171.6 Å³ per formula unit, formation energy -621 kcal/mol

### Nd3Co
Space group Pnma (No. 62), 16 atoms in the conventional cell
Cell: a = 7.032 Å, b = 9.697 Å, c = 6.356 Å

Write out the line further up that has "0.2853; neighbours".

W ×1 at 0.3333 0.6667 0.2853; neighbours 6 S at 2.42 Å